A new generation of activists is making its presence known in the scholarly communication community. These students — undergraduates, graduates, and some who have recently left academe — are influencing university policy, organizing conferences on free culture, creating new avenues for students and faculty to publish under liberal licenses, and vocalizing their commitment to things open on campus, in the media, and all over the Web. As they enter the workforce, these students’ drive to revitalize scholarly communication will continue to impact academic institutions as well as industry. While these Agents of Change grow in number each semester, here five of them are recognized as SPARC Innovators.
I. Benjamin Mako Hill, 26, Cambridge, MA “The Technologist”

Benjamin Mako Hill
As a programmer and an academic, Hill has a deep understanding of how to create open access-friendly literature and of the benefits that this literature can bring to the world of scholarly and scientific communication. Most importantly, though, he just gets it. Those in the “post-Napster computer generation know just how silly it is to try and create market scarcity on the net,” he says. “For something as important as basic research and scientific knowledge, [lack of access] becomes profoundly unfair. This is the OA argument at its simplest and it resonates with young people.”
Hill knows what resonates because he’s been proselytizing at his alma mater, MIT, for years. He graduated from the MIT Media Lab and is currently a Researcher at the Sloan School of Management at MIT and a Fellow in the MIT Center for Future Civic Media. His undergraduate years as a programmer, during which he was introduced to the free and open source software movement, first stirred his activism. “Since I’ve seen the power of openness and freedom to creative work in software, the closed proprietary academic publishing industry seems unjust, unnatural, and inefficient,” he says. “For me [open access] is the only model that seems to make any sense at all.”
To demonstrate to his peers the unattractive alternative to open access, Hill organized a project called “Overprice Tags” at MIT (http://mako.cc/fun/overpricetags/). Inspired by a similar program at Brown nearly a decade ago, MIT students printed labels for the most expensive journals that MIT subscribes to and then placed them on the front of the journals on the reading racks in the MIT libraries. “People were truly shocked to find out that the journals at MIT can cost over $20,000 a year,” he remembers. “The prices are hidden to most students and most resources and simply making the scale of these costs visible is sobering, and often an angering experience.”
For undergraduates, he believes, a discussion centered on the cost issue has the most impact because many undergrads are going into debt to continue their education. Knowing that their institution is pumping millions into the coffers of “profiteering publishers on the winning side of unfair rights deals” can gain support among this younger group.
Hill cites the Public Library of Science (PLoS) as a beacon to the first generation of academics – such as himself – who have grown up with open access publishing. PLoS “opens the door to principled work without compromising on the formal ways that graduate students and young or aspiring professors are evaluated,” he says. “Young academics need ways to publish and advance their careers without compromising on their principles.” With PLoS – and other initiatives that will certainly be launched by this emerging generation of activists – such compromises may one day be a thing of the past.
II. Gavin Baker, 21, Longwood, FL “The Professional”

Gavin Baker
Gavin Baker remembers the chaos that ensued when he discovered that the last-minute research he needed for important undergraduate papers was inaccessible to him. Even worse was when his undergraduate institution, the University of Florida, announced that it might have to eliminate some subscriptions due to budgetary constraints. “I saw how the subscription model is failing the academy,” he remembers.
But he wasn’t content to grumble. He has a long-term interest in science and technology policy, and had for years followed the efforts of the organization “Students for Free Culture” as it worked to influence local and national information policies. Baker decided it was time to add his voice to the mix. So in February 2005 he co-founded Florida Free Culture, and the next year he won a student senate seat, running a campaign with open access at the heart of his platform. The next month, he published an op-ed in the University of Florida newspaper advocating for open access and, that spring, he organized a panel discussion at the university on open access.
Baker also worked to raise awareness of national access policies. He promoted the proposed 2006 Federal Research Public Access Act (FRPAA) with a resolution in the Student Senate — the first university-wide statement on open access by students anywhere. The resolution passed unanimously in June 2006, and two other student governments followed suit, passing similar resolutions. “Like all politicians, I wasn’t able to deliver everything I promised, but I’m proud of the vision for the academy that I was able to articulate, open access included,” he says.
Throughout his undergraduate tenure, he remained active in Students for Free Culture, organizing its National Day of Action on open access on a national and local level, and co-facilitating a workshop on open access at the group’s conference at Harvard University in May 2007. He is now on the board of directors of Students for Free Culture.
After graduation in the spring of 2007, Baker interned at SPARC, developing a student outreach campaign on open access that will be rolled out in the year to come. At SPARC, he also conducted a focus group on open access with undergraduate and graduate students at Washington, D.C. area universities. The results showed that “access for all” was ranked the most popular argument for open access — above the convenience of open access, the expense of the subscription-based model, or the potential for increased impact as an author. Though the sample set of the studies is too small to attribute any statistical significance, Baker believes those results are representative.
To continue advocating for open access, he has founded Baker Open Strategies LLC. He looks to Science Commons and Creative Commons for inspiration, building on Science Commons’ vision for the future as he shapes his own practical ideology – namely, that “true success for open access will be the transformation of values, assumptions, and strategies by the stakeholders in scholarly communication.”
In the long run, Baker believes that what matters isn’t the tally of Directory of open access Journals or the percentage of authors self-archiving. “We should be counting the ‘eureka’ moments… more than specific actions,” he says. “To remain competitive in the global economy, to make informed public policy, and to foster an environment of curiosity and exploration, we need to support lifelong learning and personal growth. Access to the academic literature is a significant component of that. My vision for open access is changing the culture and the incentives of scholarly communication.”
III. Nick Shockey, 20, San Antonio, TX “The Politician”

~~~
**Electron affinities of radicals (calculated, isolated molecules, 298.15 K, ±0.02 eV)**

| radical | anion | electron affinity (eV) |
| --- | --- | --- |
| CSc1cscc1[NH] | CSc1cscc1[NH-] | 1.582 |
| [CH2]C(=O)Nc1cscc1SC | [CH2-]C(=O)Nc1cscc1SC | 1.933 |
| CSc1cscc1[O] | CSc1cscc1[O-] | 2.236 |
| [CH2]C(=O)Oc1cscc1SC | [CH2-]C(=O)Oc1cscc1SC | 2.324 |
| CSc1cscc1[N]C(C)=O | CSc1cscc1[N-]C(C)=O | 2.791 |

* * *

A distorted molecule, calculated positions (Å) and forces (kcal/mol/Å, ±0.2). Atoms in the order of the SMILES, hydrogens last

O=C(/C=C\C(O)O)CCO

Energy above the relaxed shape: 81.4 kcal/mol

20
positions, forces
O -0.363 -0.675 0.569 -180.5 -117.6 78.4
C 0.491 -0.118 0.095 200.3 150.1 -48.7
C 0.420 1.306 -0.406 -277.2 -144.7 -5.5
C -0.919 1.658 -0.793 207.2 91.1 13.2
C -2.162 1.102 -0.655 -67.6 -68.2 -46.6
O -3.042 1.941 -1.329 -44.7 -12.3 -10.0
O -2.650 1.032 0.594 31.2 -78.6 111.3
C 1.900 -0.598 0.175 22.9 -111.5 -81.1
C 2.087 -2.092 0.630 -208.4 62.3 20.6
O 1.578 -2.231 1.993 102.7 -30.1 -15.2
H 1.164 1.856 -0.482 151.8 114.8 -22.6
H -0.948 2.681 -1.168 -3.7 -1.5 -2.2
H -2.125 0.116 -1.180 -9.3 0.2 10.2
H -3.927 1.509 -1.189 28.0 20.7 -7.6
H -2.092 0.265 1.142 -45.8 67.9 -53.7
H 2.304 -0.712 -0.889 -16.3 13.8 17.2
H 2.638 -0.020 0.581 28.9 48.5 37.0
H 1.386 -2.722 -0.021 13.2 20.2 13.6
H 2.931 -2.498 0.414 135.2 -47.1 -2.6
H 0.720 -1.933 1.965 -67.7 22.0 -5.9

* * *

## Effects of one substituent, calculated (isolated molecules, 298.15 K, machine-learned potential, ±2 kJ/mol)

### Bond dissociation enthalpy

substituent: molecule | product | bond dissociation enthalpy (kJ/mol)
chloro: CC(C)c1cncc(Cl)c1 | CC(C)c1cn[c]c(Cl)c1 + [H] | 454
methoxy: COc1cncc(C(C)C)c1 | COc1[c]ncc(C(C)C)c1 + [H] | 442
dimethylamino: CC(C)c1cncc(N(C)C)c1 | CC(C)c1cn[c]c(N(C)C)c1 + [H] | 436
cyano: CC(C)c1cncc(C#N)c1 | CC(C)c1cn[c]c(C#N)c1 + [H] | 455
vinyl: C=Cc1cncc(C(C)C)c1 | C=Cc1[c]ncc(C(C)C)c1 + [H] | 445
ethynyl: C#Cc1cncc(C(C)C)c1 | C#Cc1[c]ncc(C(C)C)c1 + [H] | 453
mercapto: CC(C)c1cncc(S)c1 | CC(C)c1cn[c]c(S)c1 + [H] | 448
amino: CC(C)c1cncc(N)c1 | CC(C)c1cn[c]c(N)c1 + [H] | 445
methylthio: CSc1cncc(C(C)C)c1 | CSc1[c]ncc(C(C)C)c1 + [H] | 444
isopropyl: CC(C)c1cncc(C(C)C)c1 | CC(C)c1[c]ncc(C(C)C)c1 + [H] | 445
methoxycarbonyl: COC(=O)c1cncc(C(C)C)c1 | COC(=O)c1[c]ncc(C(C)C)c1 + [H] | 453
tert-butyl: CC(C)c1cncc(C(C)(C)C)c1 | CC(C)c1cn[c]c(C(C)(C)C)c1 + [H] | 441

fluoro: CN(C)N1CCC(F)CC1 | CN(C)N1CC[C](F)CC1 + [H] | 413
ethynyl: C#CC1CCN(N(C)C)CC1 | C#C[C]1CCN(N(C)C)CC1 + [H] | 366
carbamoyl: CN(C)N1CCC(C(N)=O)CC1 | CN(C)N1CC[C](C(N)=O)CC1 + [H] | 386
acetamido: CC(=O)NC1CCN(N(C)C)CC1 | CC(=O)N[C]1CCN(N(C)C)CC1 + [H] | 387
methoxy: COC1CCN(N(C)C)CC1 | CO[C]1CCN(N(C)C)CC1 + [H] | 397
isopropyl: CC(C)C1CCN(N(C)C)CC1 | CC(C)[C]1CCN(N(C)C)CC1 + [H] | 407
hydroxymethyl: CN(C)N1CCC(CO)CC1 | CN(C)N1CC[C](CO)CC1 + [H] | 412
hydroxy: CN(C)N1CCC(O)CC1 | CN(C)N1CC[C](O)CC1 + [H] | 394
benzyl: CN(C)N1CCC(Cc2ccccc2)CC1 | CN(C)N1CC[C](Cc2ccccc2)CC1 + [H] | 409
methoxycarbonyl: COC(=O)C1CCN(N(C)C)CC1 | COC(=O)[C]1CCN(N(C)C)CC1 + [H] | 381
cyano: CN(C)N1CCC(C#N)CC1 | CN(C)N1CC[C](C#N)CC1 + [H] | 380
cyclopropyl: CN(C)N1CCC(C2CC2)CC1 | CN(C)N1CC[C](C2CC2)CC1 + [H] | 378

### Imine formation with methylamine with CN

substituent: molecule | product | reaction enthalpy (kJ/mol)
carbamoyl: N#CCC(=O)CC(O)C(N)=O | CN=C(CC#N)CC(O)C(N)=O + O | -9
cyanomethyl: N#CCC(=O)CC(O)CC#N | CN=C(CC#N)CC(O)CC#N + O | -5
~~~

Nick Shockey
Librarians have always helped students on their research projects, but Nick Shockey’s project – to establish an open course ware program at Trinity University (Texas), where he is currently a junior – was more ambitious than most. When Shockey approached library Director Diane Graves for assistance, she not only advised him on making open course ware a reality, but took the opportunity to brief him on the open access movement as well.
It was a moment that would change the course of his student career.
“I immediately became interested,” Shockey remembers. A part-time job doing medical research for medical malpractice litigation had showed him the impact that increased access to medical journals could have on the healthcare system, for both patients and doctors. Because of that internship, he already had “a greater appreciation for the wealth of information a layperson can find and make use of in academic medical journals.”
Once Diane Graves and he talked about open access – and national legislation like FRPAA — he decided that he needed to work on the institutional level before he stepped into the national fray. So he did what any budding politician would do: he wrote a resolution supporting FRPAA and approached his student senate for ratification.
Shockey’s tailored approach to the issue appealed to his audience’s particular concerns. “I think students are especially interested in the part journal costs play in the rising cost of college tuition as well as the expanded access to journals that the FRPAA would provide,” he says. “Beyond these topics, students care about the same issues as anyone else, such as patient access to medical journals and the frustration of paying for federally financed journal material.”
Because of his efforts, the university resolution passed unanimously. He is now a student senator at Trinity. Job One, he says, is working to get other student governments around the country to pass resolutions supporting public access legislation to illustrate the enthusiasm students feel about the potential open access has to revolutionize their education.
Shockey believes the best way to garner support is to take media coverage of open access off the pages of specialized publications and into the mainstream. “My personal story is a testament to this approach,” he says, emphasizing the importance of the media in his own evolution as a scholarly communication activist. “My initial interest in open course ware was sparked by a CNN special I saw while in Paris.”
IV. Elizabeth Stark, 26, Cambridge, MA “The Diplomat”

-- calculated results --
~~~
# Reaction thermochemistry, calculated (gas phase, 298.15 K, ±0.7 kcal/mol)

| reaction | type | ΔH (kcal/mol) | ΔG (kcal/mol) |
| --- | --- | --- | --- |
| COc1c(Cl)ncnc1S(C)(=O)=O + chlorine, ClCl ⇌ COc1c(Cl)nc(Cl)nc1S(C)(=O)=O + hydrogen chloride, Cl | chlorination of the aromatic ring | -28.1 | -27.6 |
| COc1c(Cl)ncnc1S(C)(=O)=O + nitric acid, O[N+](=O)[O-] ⇌ COc1c(Cl)nc([N+](=O)[O-])nc1S(C)(=O)=O + water, O | nitration of the aromatic ring with nitric acid | -22.2 | -20.9 |
| COc1c(Cl)ncnc1S(C)(=O)=O + chlorine, ClCl ⇌ CS(=O)(=O)c1ncnc(Cl)c1OCCl + hydrogen chloride, Cl | chlorination of a saturated carbon | -28.6 | -27.6 |
| COc1c(Cl)ncnc1S(C)(=O)=O + chlorine, ClCl ⇌ COc1c(Cl)ncnc1S(=O)(=O)CCl + hydrogen chloride, Cl | chlorination of a saturated carbon | -21.9 | -21.0 |
| N#Cc1nccc(S)n1 + water, O ⇌ NC(=O)c1nccc(S)n1 | addition of water to the C≡N bond | -22.6 | -11.4 |
| N#Cc1nccc(S)n1 + chlorine, ClCl ⇌ N#Cc1nc(S)cc(Cl)n1 + hydrogen chloride, Cl | chlorination of the aromatic ring | -29.2 | -28.8 |
| N#Cc1nccc(S)n1 + methane, C ⇌ hydrogen cyanide, C#N + Cc1nccc(S)n1 | exchange of groups with methane | 0.2 | -0.9 |
| N#Cc1nccc(S)n1 + nitric acid, O[N+](=O)[O-] ⇌ N#Cc1ncc([N+](=O)[O-])c(S)n1 + water, O | nitration of the aromatic ring with nitric acid | -23.0 | -21.3 |
| N#Cc1nccc(S)n1 + nitric acid, O[N+](=O)[O-] ⇌ N#Cc1nc(S)cc([N+](=O)[O-])n1 + water, O | nitration of the aromatic ring with nitric acid | -23.7 | -22.4 |
| N#Cc1nccc(S)n1 + chlorine, ClCl ⇌ N#Cc1ncc(Cl)c(S)n1 + hydrogen chloride, Cl | chlorination of the aromatic ring | -27.1 | -26.5 |


Calculated vibrations (gas phase, harmonic)

CN(C)[C@H]1CC[C@H](C(=O)O)C1, C8H15NO2:

Frequencies (harmonic, cm-1): 20, 36, 101, 140, 175, 236, 260, 270, 292, 334, 343, 424, 469, 508, 539, 596, 626, 636, 745, 814, 844, 889, 936, 951, 974, 1013, 1029, 1067, 1082, 1108, 1118, 1136, 1160, 1173, 1187, 1216, 1252, 1267, 1297, 1304, 1311, 1317, 1325, 1351, 1362, 1400, 1421, 1442, 1472, 1491, 1498, 1499, 1501, 1509, 1513, 1519, 1814, 2890, 2934, 2940, 3039, 3046, 3061, 3080, 3086, 3087, 3110, 3124, 3130, 3135, 3138, 3772
Zero-point energy: 144.2 kcal/mol
Entropy at 298.15 K (vibrations below 60 cm^-1 counted as 60): 436.4 J/(mol K)
Rotational constants (GHz): 2.474, 0.588, 0.509

COCN(C)c1nn[nH]c1OC(F)(F)F, C6H9F3N4O2:

Frequencies (harmonic, cm-1): 27, 28, 56, 68, 102, 114, 159, 188, 194, 241, 260, 299, 312, 361, 384, 425, 457, 516, 541, 555, 586, 638, 669, 678, 711, 743, 804, 920, 935, 973, 1007, 1063, 1118, 1140, 1155, 1170, 1186, 1216, 1228, 1234, 1245, 1253, 1299, 1314, 1342, 1375, 1398, 1426, 1463, 1481, 1491, 1504, 1505, 1515, 1520, 1556, 1678, 2999, 3034, 3050, 3068, 3110, 3123, 3144, 3152, 3658
Zero-point energy: 110.3 kcal/mol
Entropy at 298.15 K (vibrations below 60 cm^-1 counted as 60): 504.7 J/(mol K)
Rotational constants (GHz): 0.860, 0.463, 0.380
~~~
Back to the piece.

Elizabeth Stark
When it comes to open access, Elizabeth Stark believes in giving her colleagues at Harvard an opportunity to walk the walk – to demonstrate concretely their belief in the power of freely distributed research. So in addition to writing a seminal op-ed promoting open access in the Harvard Crimson, she helped launch one of the country’s first free thesis archives (http://hcs.harvard.edu/thesis), where students can post and license their theses online.
Free Thesis is an opportunity for students “to stand up for open access using their own work,” Stark says, pointing out that many of these students may one day become professors themselves. “Universities have the potential to make a huge impact in this field, and students can play a very significant role in getting them to stand up for it.”
It is important to Stark, a student at Harvard Law School, to provide the means to others who want to become part of the open access movement, rather than simply signing a petition. The issue, she believes, is one of engagement. “I think the best way to draw in the ‘next generation’ of open access advocates is to educate them about the current scenario and provide them with feasible opportunities to help promote OA,” she says. Most importantly, providing faculty “with resources on how to publish in OA journals or how to submit their work to OA archives could prove to be a huge step in getting professors involved.”
Though Stark works on open access issues on the national stage, and is a member of the board of directors of Students for Free Culture, she believes strongly in making a difference at the institutional level. She founded Harvard Free Culture, and has met with Harvard librarians, professors, and others on campus to help support access to educational resources and scholarly research. She is also in favor of an amendment pending in the Faculty Council that would establish a university-wide open access repository at Harvard.
As the open access movement continues to gain traction, Stark envisions a much more expansive definition, bringing with it a greater reach. “I’d like to see the term ‘open access’ not only apply to scholarly research, but also expand beyond that to things like free textbooks, access to courses and course materials, freely available educational resources, and beyond,” she says. “I’d like to see people pushing for access to research and educational materials collaborating and working together.”
Stark plans to continue her involvement on open access issues professionally, bringing to bear on her career the same level of collaboration she has experienced as a law student. In her time at Harvard, she has worked to promote open access with many organizations, including iCommons, Science Commons, OLPC, and PLoS. She is also an Affiliate of the Berkman Center for Internet and Society at Harvard, where she most recently facilitated a session on open access for the Internet and Society 2k7 Conference.
It’s been a rewarding path, but there is much more to be done, she says. Ultimately, she would like to see “people pushing for access to research and educational materials collaborating and working together, and I’d hope to be able to play a part in facilitating this.”
V. Nelson Pavlosky, 23, Arlington, VA “The Evangelist”

Nelson Pavlosky
As the co-founder of Students for Free Culture and one of the main organizers of last year’s National Day of Action, Nelson Pavlosky is considered “old guard” among student activists in the open access movement. But his intense involvement over the years had not diluted his passion. That’s because to him, the open access movement is not simply a cause; it’s a lifestyle.
“I’m a big fan of DIY culture,” he says, referring to the do-it-yourself movement as it applies to home repair, computer programming, and everything in-between. “I like giving people the tools and information they need to figure things out for themselves and get things done, so that they don’t have to rely entirely on some class of experts to think and act for them.”
Pavlosky believes in do-it-yourself technology, too. In that case, open source software is the equalizing force. In fact, it was open source software that inspired Pavlosky’s interest in open access.
“Open source software provides everything you need to understand how a piece of software works, the freedom to study the program and learn from your programming predecessors, rather than accepting software as some eternal mystery,” he says. “Similarly, I think that open access publishing gives patients more power to research their own illnesses and those of their loved ones and come to better understand what is happening to them, rather than relying entirely on what the doctors say.”
Though Pavlosky believes deeply in the potential of open access to transform the fields of medicine and research, his long experience with the student movement has led him to conclusions starkly different from his colleagues. Significantly, he is not convinced that undergraduates will see immediate benefits from open access publishing.
“While students may occasionally come upon an article or source which they cannot access, most undergraduates will simply ‘write around’ the problem, and use the sources they can read,” he notes. “Others will visit larger universities to get the information they need. Until and unless students are actually doing research and considering publishing in their own right… I don’t think ordinary students will really feel the importance of open access.”
That’s why Pavlosky focuses on making connections for students that might not otherwise be obvious to them. The best way to reach this group, he says, is to find student activists who already care passionately about issues such as free culture, social justice, or access to medicine and convince them that open access can help them help make the world a better place.
“The open access movement must not only connect with other free culture activists, but with activists in many other areas who may never have heard of free culture or Creative Commons and may not already understand the importance of access to research,” he says. “I don’t think that that broadcasting mass appeals will tend to reach them; rather, the open access movement must approach them community by community, issue by issue, and help them see the relevance to their own lives and their own work.”
Highlighting the relevance of open access in every day life has become Pavlosky’s professional quest, as well as his personal mission. As a first-year student at George Mason School of Law, he hopes to eventually make all of the world’s research easily available online under liberal licenses. This won’t simply enhance people’s lives, he believes; it may lengthen people’s lives, and improve the quality of life for those who are ill. His involvement with the Student Global AIDS Campaign and Universities Allied for Essential Medicines showed him that “the only question is whether we can continue to provide quality research and quality publishing if that research is made freely available to the world… and the open access movement has already demonstrated that we can.”